How many lines further down contain "IrSn"?

/*
Relaxed crystal structure (calculated, from a machine-learned potential, ±0.7 kcal/mol per atom)

CaBi2Nb2O9
Space group Fmm2 (No. 42), 56 atoms in the conventional cell
Cell: a = 5.535 Å, b = 24.455 Å, c = 5.603 Å
Ca ×4 at 0.5000 0.5000 0.2641
Nb ×8 at 0.5000 0.0828 0.2837
Bi ×8 at 0.5000 0.3007 0.1971
O ×16 at 0.7448 0.0741 0.5656
O ×8 at 0.5000 0.1588 0.3299
O ×8 at 0.7500 0.2500 0.5093
O ×4 at 0.5000 0.0000 0.3297
Volume 189.6 Å³ per formula unit, formation energy -779 kcal/mol

Relaxed crystal structures (±0.05 eV/atom)

### IrSb
Space group P6_3/mmc (No. 194), 4 atoms in the conventional cell
Cell: a = 4.003 Å, c = 5.513 Å
Sb ×2 at 0.3333 0.6667 0.2500; neighbours 6 Ir at 2.69 Å
Ir ×2 at 0.0000 0.0000 0.0000; neighbours 6 Sb at 2.69 Å, 2 Ir at 2.76 Å
Volume 38.2 Å³ per formula unit, formation energy -0.213 eV/atom
Same arrangement of atoms: PtTe, IrSn, NiAs, PdSb

---

### Sm2Mo2O7
Space group Fd-3m (No. 227), 88 atoms in the conventional cell, origin choice 2
Cell: a = 10.211 Å
Sm ×16 at 0.5000 0.7500 0.7500; neighbours 6 O at 2.30 Å
Mo ×16 at 0.0000 0.7500 0.7500; neighbours 8 O at 2.13–2.21 Å
O ×48 at 0.3750 0.8750 0.6109; neighbours 2 Mo at 2.13 Å, 2 Sm at 2.30 Å
O ×8 at 0.3750 0.8750 0.3750; neighbours 4 Mo at 2.21 Å
Volume 133.1 Å³ per formula unit, formation energy -2.409 eV/atom
Same arrangement of atoms: Pb2Lu2O7

---

### CrW2N3
Space group Cm (No. 8), 12 atoms in the conventional cell
Cell: a = 7.164 Å, b = 2.839 Å, c = 6.012 Å, β = 101.72 °
Cr ×2 at 0.5828 0.5000 0.0088; neighbours 5 N at 2.04–2.16 Å, 5 W at 2.67–2.79 Å
W ×2 at 0.5490 0.0000 0.3750; neighbours 5 N at 2.06–2.19 Å, 2 Cr at 2.67 Å, 5 W at 2.81–2.84 Å
W ×2 at 0.3135 0.0000 0.6981; neighbours 6 N at 2.07–2.15 Å, 3 Cr at 2.73–2.79 Å, 5 W at 2.81–2.84 Å
N ×2 at 0.2914 0.5000 0.9423; neighbours 3 Cr at 2.04–2.16 Å, 2 W at 2.07 Å
N ×2 at 0.5167 0.5000 0.6427; neighbours 5 W at 2.08–2.19 Å, 1 Cr at 2.16 Å
N ×2 at 0.2467 0.0000 0.3332; neighbours 4 W at 2.06–2.15 Å, 1 Cr at 2.06 Å
Volume 59.9 Å³ per formula unit, formation energy -0.270 eV/atom

---

### Mg3N2
Space group Ia-3 (No. 206), 80 atoms in the conventional cell
Cell: a = 9.919 Å
Mg ×48 at 0.1391 0.8679 0.5980; neighbours 4 N at 2.08–2.17 Å
N ×8 at 0.0000 0.0000 0.5000; neighbours 6 Mg at 2.14 Å
N ×24 at 0.2500 0.2195 0.5000; neighbours 6 Mg at 2.08–2.17 Å
Volume 61.0 Å³ per formula unit, formation energy -0.907 eV/atom
Same arrangement of atoms: Ca3N2, Pm2O3, Cu2O3, Tm2S3
*/

1